4 Ways “Doing Nothing” is Costing You Money
We often receive phone calls from companies facing challenges with their current financial software and operations systems. They need help identifying their true needs and finding a solution that best fits their business. What might prompt that initial phone call is slightly different from company to company. Their sales and customer service platform is not integrated with their financial system, causing a lot of manual, duplicate data entry, or they’ve just learned their current solution will no longer be supported by the software vendor in a few years.
When faced with the decision to invest in new systems, many companies are slow to respond and hesitant to move forward. Management is busy and doesn’t want to spend the money. The operations team might not want to integrate with financials. They are doing nothing, and it is costing them a lot.
Here are four ways doing nothing is costing you and your company money:
- 1. People
[numbers from a calculation, not part of this article]
'''
# Conformers, computed (gas phase, atoms numbered as in the SMILES, hydrogens last, machine-learned potential, ±0.1 kcal/mol)

## CC(=O)N[C@@H]1C[C@@](CCO)([C@@H](O)[C@@H]2CCCO[C@@H](CN)N2)CN1

| conformer | shape | energy above the lowest (kcal/mol) |
| --- | --- | --- |
| 1 | C1-C2-N4-C5 -175°; C2-N4-C5-C6 -172°; C6-C7-C8-C9 65°; C7-C8-C9-O10 -174°; C8-C9-O10-H35 57°; hydrogen bond O12-H···N21 2.21 Å | 0.00 |
| 2 | C1-C2-N4-C5 -173°; C2-N4-C5-C6 -78°; C6-C7-C8-C9 -128°; C7-C8-C9-O10 -67°; C8-C9-O10-H35 -65°; hydrogen bond O12-H···N21 2.22 Å; hydrogen bond N21-H···N20 2.29 Å | 0.61 |
| 3 | C1-C2-N4-C5 176°; C2-N4-C5-C6 -77°; C6-C7-C8-C9 -46°; C7-C8-C9-O10 -69°; C8-C9-O10-H35 56°; hydrogen bond O10-H···N23 1.83 Å | 1.43 |
| 4 | C1-C2-N4-C5 -177°; C2-N4-C5-C6 -77°; C6-C7-C8-C9 -168°; C7-C8-C9-O10 177°; C8-C9-O10-H35 65°; hydrogen bond N21-H···N20 2.24 Å | 1.58 |
| 5 | C1-C2-N4-C5 -11°; C2-N4-C5-C6 -95°; C6-C7-C8-C9 -50°; C7-C8-C9-O10 -65°; C8-C9-O10-H35 68°; hydrogen bond O10-H···N23 1.93 Å | 1.92 |

## C[C@@H]1CCC(=O)[C@@H](O)C1

| conformer | shape | energy above the lowest (kcal/mol) |
| --- | --- | --- |
| 1 | C5-C7-O8-H19 -4°; hydrogen bond O8-H···O6 2.03 Å | 0.00 |
| 2 | C5-C7-O8-H19 -70° | 2.62 |
| 3 | C5-C7-O8-H19 -20°; hydrogen bond O8-H···O6 2.07 Å | 3.17 |
| 4 | C5-C7-O8-H19 83° | 4.77 |

## C[C@@H]1CCC(=O)[C@H](O)C1

| conformer | shape | energy above the lowest (kcal/mol) |
| --- | --- | --- |
| 1 | C5-C7-O8-H19 4°; hydrogen bond O8-H···O6 2.03 Å | 0.00 |
| 2 | C5-C7-O8-H19 11°; hydrogen bond O8-H···O6 2.05 Å | 4.49 |
| 3 | C5-C7-O8-H19 70° | 6.57 |
| 4 | C5-C7-O8-H19 58° | 8.19 |

## O/C=C\C=C/c1ccco1

| conformer | shape | energy above the lowest (kcal/mol) |
| --- | --- | --- |
| 1 | H11-O1-C2-C3 0°; C2-C3-C4-C5 -178°; C4-C5-C6-C7 180° | 0.00 |
| 2 | H11-O1-C2-C3 -179°; C2-C3-C4-C5 -180°; C4-C5-C6-C7 180° | 0.29 |
| 3 | H11-O1-C2-C3 4°; C2-C3-C4-C5 -168°; C4-C5-C6-C7 21° | 0.65 |
| 4 | H11-O1-C2-C3 -7°; C2-C3-C4-C5 44°; C4-C5-C6-C7 12° | 0.80 |
| 5 | H11-O1-C2-C3 177°; C2-C3-C4-C5 173°; C4-C5-C6-C7 -23° | 1.22 |

## N#Cc1ccc(CC[C@@H](Cl)C(=O)O)cc1

| conformer | shape | energy above the lowest (kcal/mol) |
| --- | --- | --- |
| 1 | C5-C6-C7-C8 -69°; C6-C7-C8-C9 -57°; C7-C8-C9-Cl10 176°; C8-C9-C11-O12 -20°; C9-C11-O13-H23 177° | 0.00 |
| 2 | C5-C6-C7-C8 78°; C6-C7-C8-C9 60°; C7-C8-C9-Cl10 63°; C8-C9-C11-O12 117°; C9-C11-O13-H23 180° | 0.11 |
| 3 | C5-C6-C7-C8 74°; C6-C7-C8-C9 58°; C7-C8-C9-Cl10 62°; C8-C9-C11-O12 -97°; C9-C11-O13-H23 -177° | 0.11 |
| 4 | C5-C6-C7-C8 -92°; C6-C7-C8-C9 178°; C7-C8-C9-Cl10 64°; C8-C9-C11-O12 -22°; C9-C11-O13-H23 178° | 0.65 |
| 5 | C5-C6-C7-C8 87°; C6-C7-C8-C9 -173°; C7-C8-C9-Cl10 -56°; C8-C9-C11-O12 4°; C9-C11-O13-H23 -178° | 0.71 |

## C=C[C@@H](CCCO)N=O

| conformer | shape | energy above the lowest (kcal/mol) |
| --- | --- | --- |
| 1 | C1-C2-C3-C4 126°; C2-C3-C4-C5 -60°; C3-C4-C5-C6 -59°; C4-C5-C6-O7 -55°; C5-C6-O7-H20 179° | 0.00 |
| 2 | C1-C2-C3-C4 123°; C2-C3-C4-C5 -178°; C3-C4-C5-C6 176°; C4-C5-C6-O7 -60°; C5-C6-O7-H20 -69° | 0.06 |
| 3 | C1-C2-C3-C4 126°; C2-C3-C4-C5 -58°; C3-C4-C5-C6 -59°; C4-C5-C6-O7 -53°; C5-C6-O7-H20 -67° | 0.36 |
| 4 | C1-C2-C3-C4 126°; C2-C3-C4-C5 -65°; C3-C4-C5-C6 -178°; C4-C5-C6-O7 -66°; C5-C6-O7-H20 73° | 0.51 |
| 5 | C1-C2-C3-C4 123°; C2-C3-C4-C5 -66°; C3-C4-C5-C6 -179°; C4-C5-C6-O7 -178°; C5-C6-O7-H20 -64° | 0.57 |


**Calculated acidities of C=CC(C=O)COC (isolated molecules, 298.15 K, from a machine-learned potential, ±1.9 kJ/mol)**
'''
When a company decides to stick with systems that are outdated or inefficient, it is likely to face challenges attracting and retaining talent. Employees might get frustrated doing tasks that could be automated or that require duplicate data entry. They might feel they are not working to the best of their ability. Will they see a future there? I recently heard from an acquaintance that resigned as the controller of a closely-held business when it was clear that the owner was not going to engage in making some much needed changes. The owner lost a valuable asset and will pay the human resource costs to replace the controller.
- 2. Technology
As technology evolves, software and hardware become obsolete. Cloud-based software has eliminated a lot of hardware needs. It has also replaced a lot of traditional on-premise software. In many cases, software vendors are eliminating their support for these traditional software packages. If you don’t transition to a new solution, there will be no help when there are problems, and the cost of migrating will go up. Prolonged system outages can have a significant impact on the bottom line.
Deprotonation enthalpies (calculated, gas phase, 298.15 K, from a machine-learned potential, ±0.02 eV)

COC1CCN([N+](=O)[O-])C(=O)C1:

ion formed	atom	deprotonation enthalpy (eV)
COC1[CH-]C(=O)N([N+](=O)[O-])CC1	C	15.147

COC1CCNC(=O)C1:

ion formed	atom	deprotonation enthalpy (eV)
COC1CC[N-]C(=O)C1	N	15.735
COC1[CH-]C(=O)NCC1	C	15.938

CON1CCC(C#N)CC1=O:

ion formed	atom	deprotonation enthalpy (eV)
CON1CCC(C#N)[CH-]C1=O	C	15.500
CON1CC[C-](C#N)CC1=O	C	15.716
- 3. Customer Service
Technology has raised the bar on customer expectations. Customers expect that you have their information at their fingertips. Customers may also expect online support requests and electronic invoicing. Without premier customer service, customers will go elsewhere.
- 4. Efficiency
Old systems and old processes are probably not as efficient and effective as they used to be. They can probably be improved with new technology. Over time, new processes are developed to handle new situations or sidestep the limitations of the old way of doing things. Along with leveraging the features of more advanced software, business processes can be optimized to save time and money.
Final Thoughts
If you believe, “it ain’t broke, don’t fix it,” it may be time to redefine “broke.” Just because something seems to be working, it doesn’t mean it’s working well. Whether you are gambling that a server won’t die or that your employees won’t leave for a more sophisticated business, it might be time to consider the cost of doing nothing.
Shelly Bitter is a Senior Manager in Moore Colson’s Corporate Accounting Practice. She provides support to our clients wherever software expertise is required. Typical projects include system requirements analysis, software and vendor selection assistance, project management and report design.